**Material**
/*
**Enthalpies of homolysis (calculated, gas phase, 298.15 K, ±0.02 eV)**

COCOc1c(Cl)nnc(F)c1O

bond: radicals formed, enthalpy of homolysis (eV)
C-F: COCOc1c(O)[c]nnc1Cl + [F], 5.357
C-O: COCOc1[c]c(F)nnc1Cl + [OH], 4.828
C-O: COC[O] + Oc1[c]c(Cl)nnc1F, 4.415
C-H: CO[CH]Oc1c(Cl)nnc(F)c1O + [H], 4.324
C-H: [CH2]OCOc1c(Cl)nnc(F)c1O + [H], 4.323
C-O: C[O] + [CH2]Oc1c(Cl)nnc(F)c1O, 4.054
C-Cl: COCOc1[c]nnc(F)c1O + [Cl], 3.995
O-H: COCOc1c(Cl)nnc(F)c1[O] + [H], 3.949
C-O: [CH3] + [O]COc1c(Cl)nnc(F)c1O, 3.692
C-O: [CH2]OC + [O]c1c(Cl)nnc(F)c1O, 2.982

CN=C(CC(C)=O)CC(F)F

C-F: CN=C(C[CH]F)CC(C)=O + [F], 5.256
C-H: CN=C(C[C](F)F)CC(C)=O + [H], 4.437
C-H: [CH2]C(=O)CC(CC(F)F)=NC + [H], 4.200
C-H: CN=C([CH]C(F)F)CC(C)=O + [H], 4.024
C-C: CN=[C]CC(C)=O + [CH2]C(F)F, 3.865
C-H: CN=C([CH]C(C)=O)CC(F)F + [H], 3.844
C-H: [CH2]N=C(CC(C)=O)CC(F)F + [H], 3.835
C-C: CN=C(C[C]=O)CC(F)F + [CH3], 3.725
C-C: [CH2]C(CC(C)=O)=NC + F[CH]F, 3.721
C-C: CN=[C]CC(F)F + [CH2]C(C)=O, 3.547
C-N: [CH3] + CC(=O)CC(=[N])CC(F)F, 3.203
C-C: [CH2]C(CC(F)F)=NC + C[C]=O, 3.155


Calculated reaction thermochemistry (isolated molecules, 298.15 K, machine-learned potential, ±0.03 eV)

reaction	reaction enthalpy (eV)
CC(C)(C)C#[N+][O-] + ClCl (chlorine) = CC(C)(C#[N+][O-])CCl + Cl (hydrogen chloride)	-1.166
CC(C)(C)C#[N+][O-] + C (methane) = C#[N+][O-] + CC(C)(C)C (neopentane)	0.274
C#Cc1ncccc1O + ClCl (chlorine) = C#Cc1ncc(Cl)cc1O + Cl (hydrogen chloride)	-1.225
C#Cc1ncccc1O + ClCl (chlorine) = C#Cc1nc(Cl)ccc1O + Cl (hydrogen chloride)	-1.290
C#Cc1ncccc1O + O[N+](=O)[O-] (nitric acid) = C#Cc1ncc([N+](=O)[O-])cc1O + O (water)	-1.186
C#Cc1ncccc1O + [H][H] (hydrogen) = C=Cc1ncccc1O	-1.754
CSCC(F)CC(C)=O + NO (hydroxylamine) = CSCC(F)CC(C)=NO + O (water)	-0.446
CSCC(F)CC(C)=O + ClCl (chlorine) = CSCC(F)C(Cl)C(C)=O + Cl (hydrogen chloride)	-1.087
CSCC(F)CC(C)=O + O (water) = CSCC(F)CC(C)(O)O	-0.265
CSCC(F)CC(C)=O + ClCl (chlorine) = CSCC(F)CC(=O)CCl + Cl (hydrogen chloride)	-1.069


Calculated bonds broken and formed (isolated molecules, 298.15 K, bond dissociation enthalpies in kJ/mol, ±2 kJ/mol):

COCC(C)(C)C=O + chloromethane, CCl → methane, C + COC(Cl)C(C)(C)C=O; broken H-C in COCC(C)(C)C=O 395, C-Cl in chloromethane, CCl 350; formed H-C in methane, C 438, C-Cl in COC(Cl)C(C)(C)C=O 345; ΔH 745 - 783 = -38 kJ/mol
*/

**Request**
Copy the lines further up from the one with "C-C: CN=[C]CC(C)=O" on.

**Reply**
C-C: CN=[C]CC(C)=O + [CH2]C(F)F, 3.865
C-H: CN=C([CH]C(C)=O)CC(F)F + [H], 3.844
C-H: [CH2]N=C(CC(C)=O)CC(F)F + [H], 3.835
C-C: CN=C(C[C]=O)CC(F)F + [CH3], 3.725
C-C: [CH2]C(CC(C)=O)=NC + F[CH]F, 3.721
C-C: CN=[C]CC(F)F + [CH2]C(C)=O, 3.547
C-N: [CH3] + CC(=O)CC(=[N])CC(F)F, 3.203
C-C: [CH2]C(CC(F)F)=NC + C[C]=O, 3.155


Calculated reaction thermochemistry (isolated molecules, 298.15 K, machine-learned potential, ±0.03 eV)

reaction	reaction enthalpy (eV)
CC(C)(C)C#[N+][O-] + ClCl (chlorine) = CC(C)(C#[N+][O-])CCl + Cl (hydrogen chloride)	-1.166
CC(C)(C)C#[N+][O-] + C (methane) = C#[N+][O-] + CC(C)(C)C (neopentane)	0.274
C#Cc1ncccc1O + ClCl (chlorine) = C#Cc1ncc(Cl)cc1O + Cl (hydrogen chloride)	-1.225
C#Cc1ncccc1O + ClCl (chlorine) = C#Cc1nc(Cl)ccc1O + Cl (hydrogen chloride)	-1.290
C#Cc1ncccc1O + O[N+](=O)[O-] (nitric acid) = C#Cc1ncc([N+](=O)[O-])cc1O + O (water)	-1.186
C#Cc1ncccc1O + [H][H] (hydrogen) = C=Cc1ncccc1O	-1.754
CSCC(F)CC(C)=O + NO (hydroxylamine) = CSCC(F)CC(C)=NO + O (water)	-0.446
CSCC(F)CC(C)=O + ClCl (chlorine) = CSCC(F)C(Cl)C(C)=O + Cl (hydrogen chloride)	-1.087
CSCC(F)CC(C)=O + O (water) = CSCC(F)CC(C)(O)O	-0.265
CSCC(F)CC(C)=O + ClCl (chlorine) = CSCC(F)CC(=O)CCl + Cl (hydrogen chloride)	-1.069


Calculated bonds broken and formed (isolated molecules, 298.15 K, bond dissociation enthalpies in kJ/mol, ±2 kJ/mol):

COCC(C)(C)C=O + chloromethane, CCl → methane, C + COC(Cl)C(C)(C)C=O; broken H-C in COCC(C)(C)C=O 395, C-Cl in chloromethane, CCl 350; formed H-C in methane, C 438, C-Cl in COC(Cl)C(C)(C)C=O 345; ΔH 745 - 783 = -38 kJ/mol

What’s important when developing a content strategy team? Content Director Katie McKenna of Portent shares her suggestions on how to start, build, or continue a successful content team.
I’ve spent the last two years managing the content strategy team at a digital marketing agency. I spent a lot of time learning how to manage people (the learning never ends, by the way), plus examining our service offerings and how we did our work. When I inherited the team, we had zero processes written down, and everyone went about their work differently.
It was equal parts beauty and chaos. We were doing excellent client work; we just needed more structure. I knew that having more systems in place would allow us to increase efficiency and produce higher-caliber work without hampering creativity.
During this period, I learned a lot about what’s important when developing a content strategy team. In sharing my advice, I hope you leave with some ideas on how to start or continue to build your team.
Among the most crucial aspects of building your team is hiring the right content experts and determining how they should spend their time. Below are seven ways that will help you make those decisions.
Research is the first step that I’m outlining, but it should be continuous. Digital marketing moves fast, and you’ll need to as well.
It’s essential not to get too caught up in what everyone else is doing, but you should make sure your team isn’t lacking any critical skills. For example, if you know that content audits are fundamental to any content team, your team should know how to conduct one.
One of the best and fastest ways to do this kind of research is by looking at content strategist job descriptions. Reviewing job descriptions helps you figure out what skill sets your team members need. Although the job descriptions will differ, you will likely notice some common themes. Make a list of those skills and figure out what experience your team is missing or what you’d like them to focus on for growth.
The descriptions and job titles will vary, so make sure that you search for other titles, such as content specialist, content marketer, or UX content strategist.
When you need to hire a new strategist, this research will ensure that you’re recruiting the right people. We once put a Marketing Manager job posting on our website that wasn’t getting the right people in the door, only to realize later that we needed a Content Marketing Manager.
Another way to figure out where your team should focus is by researching your competitors. Are they offering content ecosystem mapping and you’re not? Did your biggest competitor redo their navigation and your company’s navigation needs a total overhaul? Perhaps it’s time for your content team to focus on that.
If the person who previously ran the content team is no longer at your company, or if the team is brand new, you should talk to people outside of your organization. Conferences and meetups can be a great place to meet fellow content team managers or individual contributors that sit on a content team.
If even hearing the word “networking” is enough to make you tell your boss that “you think you might be coming down with something,” don’t write it off yet! As a former networking-avoider, I can honestly say that it doesn’t leave you feeling drained.
Try going to meetups or conferences that interest you. And don’t have expectations of getting something specific out of it; it’ll feel more natural that way.
If you still can’t bring yourself to go to these events, try searching for content managers on LinkedIn. Send them a message and ask them to hop on a call with you. Or if they’re local, to grab a cup of coffee. If your message is genuine, you’ll get people to respond.
Once you meet, you can ask them questions about topics such as the makeup of their team or what their team meetings look like.
In addition to going out and meeting new people, I love getting inspiration from newsletters and books.
Two books that I recommend, Radical Candor and Principles, aren’t content-specific. Instead, they are about leadership and management. In Radical Candor, Kim Scott gives readers a framework to create a culture of feedback, and as a result, lead and inspire their teams. In Principles, Ray Dalio offers hundreds of practical lessons that leaders can use to approach challenges and build successful teams.
Newsletters are another way to get daily or weekly inspiration in your inbox. Two of my favorites are The Bent and The Daily Carnage.
The Bent was started for “new managers who feel alone,” but even a manager with 10+ years of experience will still appreciate the advice in it. The Daily Carnage will keep you up to date on all things digital marketing and tech so that you can stay savvy and abreast of trends in the industry.
Even if you have a subscription to the best tools and you go to all the meetups in your city, your team won’t function without the right people. Building a content team isn’t about you; it’s about the people on your team and how you lead them.
Depending on how many content strategists you need to hire, you’ll want to look for people with varying skill sets so that you have a well-rounded team. For example, if you have three content strategists who have deep SEO knowledge, you may consider hiring a UX-focused content strategist next.
For more advice on how to hire content strategists, read Ashley Walton’s article, “How to Hire Content Strategists.”
Among the most important lessons to learn as a manager is that you can’t—and shouldn’t—be the person who does everything. If you can’t let go of control, you’ll end up becoming a micromanager whose team flounders while you’re out of the office. That’s not fun for you, your boss, or your vacation plans.
If you have a larger team, you should find someone to whom you can work closely and delegate. This person can help you with larger internal team projects, sales, and training. They should want the team to succeed as much as you do and have a proven track record of accountability. And you should trust and like working with them.
Delegating will cause you to accomplish more; it will also help prepare someone to potentially manage the team in the future. That way, you’ll know that you can leave what you’ve built in good hands and things will keep humming along!
Once you have your team established and know what areas of expertise your team will focus on, you can start thinking about things such as documentation, cross-team collaboration, and experimentation.
Collaboration is vital if you’re going to build a successful team. If you consistently get in a room and work through problems together, you’ll have better ideas. You’ll also reap the rewards of having an invested team. If they see their work turn into tangible, positive change for your organization, they’ll be more likely to stick around.
I have a weekly 1:1 with every person on my team and bi-weekly team meetings. Both of these spaces allow me to have in-depth conversations with them. In these meetings, I get their input on what’s going well and what needs improvement. I then take that information and turn it into my to-do list.
However, holding 1:1s is not enough; they have to be meaningful.
I once managed a person whom I struggled to read. In our 1:1s, I would often start off with a broad question such as, “How is everything going this week?” With other direct reports, this kind of question was my way of leading us into an in-depth discussion where I would ask more pointed questions. With other people, this worked well, but with this particular person, I would get a one-word answer.
“How are things going this week?”
“How is the training with Sam?”
“What else do you want to explore during your training with Sam?”
“I can’t really think of anything.”
I’m someone that typically connects easily with others, so you can imagine how badly I desired to bridge the gap between us. But I couldn’t get past the wall.
I realized that I couldn’t take the same approach to every 1:1 and that their one-word answers were a sign that they were disengaged. I had to get out of my comfort zone and ask some uncomfortable questions to get a better understanding of what was going on with them.
Do you know that sales saying from the 1992 movie Glengarry Glen Ross, “Always be closing”? For my team, the saying is, “Always be documenting.”
Learn from my past mistakes; it’s best to document the first time you go through the process. If you don’t, it will take you more time later. And the quickest way to have frustrated team members is not to have processes written down.
I once managed someone who was very secretive about their work. They specialized in a particular area of content strategy and wanted to be the only one at the agency who knew how to do that work. I didn’t like or agree with this philosophy, but I let this person do their own thing for fear of losing them.
They ended up leaving anyway, and I was left without any documentation of their processes. And the next person I hired to replace them, who I also didn’t want to lose, was annoyed that we didn’t have consistent documentation or processes.
It’s also important to take this one step further. When you’re done documenting the process, you should share it with other relevant teams at your organization. I recommend marking the document with a “Last Updated” date, so you know when it’s time to refresh it.
Once you’ve built all of the documentation, you’ll want to find the best place to house it. At Portent, we use Tettra. If people have a question that the documentation answers, direct them to it. Remember, there’s no point in creating it if no one is using it.
Not enough change is stagnation, but too much change is pandemonium. Keep iterating while sticking to the core of what you do. When you do make changes, be intentional about the reason why. You don’t want to create new ideas and processes constantly or your team will never master and get efficient at specific tasks and projects.
Building a content strategy team is challenging. I can almost guarantee that it will take longer than you think to see progress, but when you do, it will be extremely satisfying. And if you’re patient, passionate, and care about the individuals on your team, you will build a subculture of people who enjoy coming to work.
Published on Sep 19, 2019 by Katie McKenna